Last weekend we had plans to get away on a fun, much-anticipated trip as a family because our sons had an extended weekend from school. We were going to visit some family and friends, then travel to our favorite places in northern Michigan.
A few days before we intended to leave, I received a call from the school saying, “Andrew is in the office. He’s not feeling well, and he has a fever. Can you come pick him up?” I picked up my patient, brought him home, then settled him in for a nap. (I knew he was sick because he couldn’t wait to climb into bed—poor baby!) Later that day, my other son, Matthew, came down with a fever. I watched as our plans for the exciting weekend began to fall apart and wondered whether we would be healthy enough to go.
As the week progressed, Matthew recovered relatively quickly, but by Thursday morning, Andrew still was pretty sick and did not return to school. Even though his fever was gone, he spent all morning in bed. Chris and I were also feeling tired and a bit run down. We wondered whether we were fighting the same bug. We were scheduled to leave the following morning for our fun, family weekend, but things were looking doubtful, at best!
Chris and I knew we needed to make the decision that day about our trip. We took some time to talk and pray, then we decided to change our plans for the weekend. We knew the kids would be disappointed, so we can up with an alternative plan.
We decided to have a “staycation” weekend with the kids. We knew we would all sleep better in our own beds, and there are plenty of fun things to do in our hometown. This decision allowed us the flexibility to rest when we needed to rest and to have fun as our energy and capacity allowed.
The boys were very excited as we told them we would pick one fun “family activity” each day, and we would eat out at least one meal a day at a place they like. The weekend turned out to be perfect! Both boys were feeling well enough to enjoy it, and Chris was able to rest when needed and participate as he had the energy. We enjoyed some of our favorite activities around town, we ate at our favorite restaurants, and we enjoyed some beautiful weather for our outdoor activities!
While we had been eagerly anticipating the time away with the opportunity to enjoy some of our favorite places out of town, this new solution kept us within our family’s capacity so we could enjoy the fun and build joyful memories as our stamina allowed. In contrast to the exhaustion and grumpiness that surely would have come with “pushing through” to accomplish our plans, at the end of the weekend we all felt joyful, refreshed, and energized. It was just what the doctor ordered.
When it comes to our vacation and travel plans, we tend to prioritize relationships over experiences. Sometimes this means if we have the opportunity to visit friends and family, we will give this priority over a trip we might do for the sake of an experience. For instance, rather than go to Disney or some other big destination over our recent spring break, we took a trip to Denver to visit family and friends and to be together for one of Chris’ speaking events. Even though the point of the trip was the relationships and experiences with friends, on these trips we often have opportunities to do something fun and special with our hosts, and this creates special memories we will cherish for a lifetime.
At other times, prioritizing relationships over experiences means we adjust our travel plans—like we did this past weekend. If our fun plans exceed our capacity to participate joyfully as a family, we will adjust accordingly. When we do alter our plans, sometimes this means missing out on something we would have enjoyed—or that would have been memorable. In those moments, we recognize something important—while pushing through everyone’s capacity may make for a memorable moment, the memories will likely also include grumping at each other as well as multiple memorable meltdowns. We tend to choose experiences that better fit our current physical/emotional/mental capacity over those that may be a blast but will exceed our capacity.
In our culture, it seems an immense amount of pressure is on us as parents to give our children all of the “experiences” their peers have. We feel that children are somehow deprived if we don’t hit all the highlights of the big-name experiences. While there is nothing wrong with giving our children special, memorable experiences, we increase joy and satisfaction levels if we aim to keep capacity in mind. In this way, our family fun memories will be much more likely to include joyful moments rather than grumping, yelling, and meltdown moments.
This week, see if you can notice when you are “pushing through” something and what the results are. Does it bring you joy? Is it building meaningful moments together? Try giving yourself permission to pause instead of pushing through, and notice the difference. This might be skipping an evening school activity because someone missed their nap today and is melting down, or it might mean taking a “stay-at-home day” over the weekend in order to be together as a family, rather than running from one thing to the next.
The ideal, of course, are experiences that can be carried out relationally. But the joy of good relational time is more deeply satisfying and strengthening to your child and your family than any experience done for its own sake. Don’t be guilted into pushing past your and your children’s capacity for the sake of experiences. You are a good parent for who you are and how you love your children, not for yielding to pressure to cram in everything you or they might want to do.
This is a great concept to keep in mind! My desire is to “get out” and do fun things as a family, but it is so helpful to keep everyone’s capacity in mind as we aim for truly joyful and satisfying time together. Thanks!
Me too and it is hard to choose to skip or shorten something to respect capacity. I ran into that decision again this weekend and it was hard to choose not to push through!

# To do
Which lines further on have "C8H11NO3" in them? List them unchanged.

# Input
____________
# Calculated geometry (isolated molecules, Å, at the energy minimum)

11
C4H5NS
C 0.997 0.225 0.575
H -1.376 -0.555 -1.849
C -0.984 -0.545 -0.838
H -0.808 -1.569 -0.499
C 0.086 0.451 1.698
H 1.788 0.969 0.587
H 1.456 -0.759 0.707
N -0.654 0.630 2.568
S 0.932 1.028 -2.023
C 0.286 0.240 -0.767
H -1.723 -0.114 -0.160

Structure: CC(=S)CC#N

23
C8H11NO3
C -0.609 1.438 -1.148
H -1.500 -1.543 1.913
C -1.311 -1.311 -0.135
H 0.201 1.724 1.339
C 0.733 0.994 -0.598
C 1.249 -1.543 1.238
O -1.496 1.840 -0.424
N -1.392 -1.732 -1.209
C -1.154 -0.780 1.219
H 0.106 1.763 -3.145
C 0.793 0.909 0.922
O 2.314 -1.445 0.689
H -1.785 0.102 1.314
O 0.766 -2.718 1.688
H -0.848 0.301 -2.912
C -0.769 1.355 -2.639
H 0.342 -0.282 2.629
H 1.458 1.733 -0.951
C 0.304 -0.399 1.542
H 1.022 0.058 -1.078
H 1.416 -3.392 1.453
H -1.667 1.878 -2.950
H 1.825 1.049 1.241

Structure: CC(=O)CC[C@@H](CC#N)C(=O)O

24
C11H9F3O
C 2.977 0.154 1.397
H -0.682 2.089 0.588
F -3.770 -0.614 -2.587
H 1.971 1.896 0.739
F -2.084 -1.544 -3.544
C -0.266 -0.005 0.806
H -0.018 -2.136 0.734
C -0.805 1.103 0.157
H 3.906 -0.399 1.427
H -0.068 -0.340 2.913
H 0.592 1.202 2.354
H 3.761 1.784 0.319
C 2.897 1.342 0.793
O 1.987 -1.654 2.498
C -0.437 -1.269 0.240
H -1.257 -2.401 -1.387
F -2.346 0.593 -3.653
C -1.132 -1.421 -0.951
C 1.839 -0.535 2.046
C -1.505 0.959 -1.034
C 0.483 0.146 2.109
C -2.462 -0.468 -2.846
H -1.919 1.824 -1.532
C -1.664 -0.305 -1.588

Structure: C=CC(=O)Cc1ccc(C(F)(F)F)cc1

42
C14H26O2
H 2.641 0.485 -3.035
H -0.405 -2.223 0.887
H 0.540 2.789 3.310
H -2.497 -1.865 0.830
H -0.227 2.215 -1.150
H 0.892 3.073 -0.128
C 1.700 0.651 -2.506
C 0.198 -1.334 1.084
H 1.592 0.712 0.745
C 1.249 -0.645 -1.836
H 1.291 -1.451 -2.571
H -1.923 0.446 1.508
O 0.640 -2.275 3.276
H -0.811 -0.827 2.936
H 1.220 -1.594 0.799
H -0.660 0.286 -1.837
C -0.185 -0.539 -1.294
H -0.665 -2.651 -1.117
H 0.055 -3.001 3.051
H -2.070 0.997 -0.141
H -2.884 -0.740 -1.971
C 0.578 1.073 0.515
H -0.938 -1.967 -2.702
H -3.731 -0.749 0.303
C 0.712 2.109 -0.605
C -2.505 -1.514 -1.297
H -3.099 -2.411 -1.483
C 1.031 2.388 2.427
H 2.772 1.656 -0.942
C 0.185 -1.113 2.589
C -0.296 -0.167 0.206
H 2.082 2.725 -2.142
C 1.880 1.828 -1.553
C -1.038 -1.763 -1.633
C -1.781 0.140 0.475
H 1.953 -0.920 -1.047
O 0.059 1.680 1.697
H 0.870 -0.323 2.882
H 0.959 0.914 -3.267
C -2.692 -1.040 0.141
H 1.848 1.728 2.740
H 1.459 3.217 1.856

Structure: CO[C@@H]1CCCC[C@H]2CCCC[C@@]21CCO

23
C9H9NO3S
H 2.426 1.805 2.520
H -0.062 -1.837 2.673
C -1.677 -0.019 -2.734
O -1.352 2.290 -2.698
C -1.662 -1.020 -1.601
H 3.370 0.752 3.597
N -2.015 1.365 -2.254
O -2.948 1.467 -1.478
H 0.375 0.802 -1.472
C 0.256 0.207 -0.577
C -0.846 -1.503 0.704
H -1.622 -2.249 0.789
C 0.017 -1.279 1.751
H 3.538 0.590 1.836
C -0.746 -0.764 -0.489
H -0.716 0.060 -3.234
S -2.617 -2.336 -1.727
H -2.453 -0.281 -3.446
C 1.022 -0.309 1.641
C 2.846 0.807 2.650
O 1.821 -0.171 2.719
C 1.141 0.436 0.470
H 1.905 1.188 0.360

Structure: COc1ccc(C(=S)C[N+](=O)[O-])cc1
____________

# Result
C8H11NO3